Is the Acquisition Reform Racket About to Be Disrupted?
Pasted in at this point: numbers from a calculation
+++
## Relaxed crystal structures (computed, from a machine-learned potential, ±5 kJ/mol per atom)

### NaFeN
Space group P4/mmm (No. 123), 3 atoms in the conventional cell
Cell: a = 3.567 Å, c = 3.568 Å
Na ×1 at 0.5000 0.5000 0.5000
Fe ×1 at 0.0000 0.0000 0.0000
N ×1 at 0.0000 0.0000 0.5000
Volume 45.4 Å³ per formula unit, formation energy 63 kJ/mol

### NaFeN
Space group P6_3mc (No. 186), 6 atoms in the conventional cell
Cell: a = 3.328 Å, c = 9.137 Å
Na ×2 at 0.6667 0.3333 0.7638
Fe ×2 at 0.0000 0.0000 0.5284
N ×2 at 0.3333 0.6667 0.5524
Volume 43.8 Å³ per formula unit, formation energy 11 kJ/mol

### NaFeN
Space group Cmmm (No. 65), 12 atoms in the conventional cell
Cell: a = 6.707 Å, b = 7.632 Å, c = 3.508 Å
Na ×4 at 0.0000 0.2848 0.5000
Fe ×4 at 0.3210 0.5000 0.0000
N ×4 at 0.7211 0.5000 0.5000
Volume 44.9 Å³ per formula unit, formation energy 50 kJ/mol

### Fe3Nb3N
Space group Fd-3m (No. 227), 112 atoms in the conventional cell, origin choice 2
Cell: a = 11.348 Å
Nb ×48 at 0.3750 0.8750 0.1814
Fe ×16 at 0.5000 0.7500 0.7500
Fe ×32 at 0.7949 0.4551 0.9551
N ×16 at 0.5000 0.7500 0.2500
Volume 91.3 Å³ per formula unit, formation energy -331 kJ/mol

### Nd2Fe17N3
Space group R-3m (No. 166), 66 atoms in the conventional cell
Cell: a = 8.713 Å, c = 12.597 Å
Nd ×6 at 0.6667 0.3333 0.9903
Fe ×6 at 0.6667 0.3333 0.2386
Fe ×9 at 0.1667 0.8333 0.8333
Fe ×18 at 0.6154 0.9487 0.6667
Fe ×18 at 0.8383 0.6765 0.8196
N ×9 at 0.5000 0.0000 0.0000
Volume 276.1 Å³ per formula unit, formation energy -426 kJ/mol

### Nd2Fe17N2
Space group C2/m (No. 12), 42 atoms in the conventional cell
Cell: a = 9.728 Å, b = 8.649 Å, c = 6.544 Å, β = 98.52 °
Nd ×4 at 0.1582 0.5000 0.8446
Fe ×4 at 0.0000 0.7125 0.5000
Fe ×8 at 0.8592 0.1418 0.2186
Fe ×2 at 0.0000 0.0000 0.0000
Fe ×4 at 0.7500 0.7500 0.5000
Fe ×4 at 0.8451 0.5000 0.6434
Fe ×8 at 0.0988 0.7551 0.1598
Fe ×4 at 0.4042 0.5000 0.5948
N ×4 at 0.7500 0.2500 0.0000
Volume 272.2 Å³ per formula unit, formation energy -258 kJ/mol
+++
Don’t look now, but the annual rite of passing a national defense authorization bill is coming. It’s a little late this year due to the presidential transition, but by the end of June, we’ll have an idea of what the National Defense Authorization Act (NDAA) for Fiscal Year 2018 (FY18) is starting to look like. One thing is for sure: acquisition reform will remain a major issue in the bill and an important item on Congress’s agenda.
The continued push for acquisition reform will give rise to the usual comments that “acquisition reform never works.” There is no doubt that some past reforms have failed, but this knee-jerk cynicism overlooks the fact that the content of acquisition reform has varied greatly from year to year. Tarring all acquisition reform efforts with the same brush misses critical distinctions in how successful different policies have been. In fact, there is solid evidence that the acquisition reforms of the past decade have led to improvement in acquisition both in the performance of major weapon systems programs and more broadly across the acquisition system. And while it is too early to predict the outcome of the major changes adopted by Congress in the last two NDAAs, it is likely that they will produce significant alterations in the operation of the acquisition system.
Avoiding knee-jerk cynicism about acquisition reform is particularly important this year because it appears likely that the FY18 NDAA will bring with it a significant shift in the focus of acquisition reform. It is far from clear where Senator John McCain, chairman of the Senate Armed Services Committee (SASC), is planning to head on the issue, but we do know several things about this year’s push for acquisition reform because Representative Mac Thornberry, chairman of the House Armed Services Committee, has continued his annual practice of releasing a stand-alone acquisition reform bill. The Thornberry bill begins to shift away from the heavily scrutinized world of major weapons system acquisition and toward issues involving the use of online marketplaces for commercial purchases, improving the acquisition of services, focusing on life-cycle sustainment, and improving acquisition enablers like the acquisition workforce, auditing, and the collection of business management data. While the last decade’s focus on weapon system acquisition has been valuable, it has overlooked the fact that the vast majority of Department of Defense (DoD)
The Thornberry bill’s most groundbreaking proposal involves giving DoD the authority to use online marketplaces for the kind of business-to-business purchases that are increasingly prevalent in the private sector. For example, a DoD buyer would potentially be able to use such an online marketplace to purchase a commercially available machine tool for the repair of military aircraft. More broadly, this approach is designed to ease DoD’s access to commercial products and commercial technology, a long-standing goal of acquisition reform since the 1990s that has been hard to accomplish in practice. Once an online marketplace has been certified for the program, buying from that marketplace satisfies the requirement for competition, meets the definition of a commercial item, and eases the process of determining fair and reasonable pricing, domestic content, and small business standards. If used effectively, these marketplaces can streamline much of the paperwork associated with the acquisition of commercial items.
## Crystal structures (calculated, machine-learned potential, ±0.03 eV per atom)

### PbMnVO5
Space group Pnma (No. 62), 32 atoms in the conventional cell
Cell: a = 7.636 Å, b = 5.786 Å, c = 9.551 Å
Mn ×4 at 0.0000 0.0000 0.0000
V ×4 at 0.6817 0.7500 0.7898
Pb ×4 at 0.9287 0.2500 0.6740
O ×4 at 0.8603 0.7500 0.9129
O ×4 at 0.5010 0.7500 0.8847
O ×8 at 0.6724 0.5031 0.6889
O ×4 at 0.8823 0.2500 0.9149
Volume 105.5 Å³ per formula unit, formation energy -16.22 eV per formula unit

---

### Rb2SeO4
Space group Pnma (No. 62), 28 atoms in the conventional cell
Cell: a = 7.908 Å, b = 6.095 Å, c = 10.692 Å
Rb ×4 at 0.5090 0.7500 0.7956
Rb ×4 at 0.8314 0.7500 0.0877
Se ×4 at 0.2714 0.7500 0.0797
O ×8 at 0.7997 0.4696 0.8489
O ×4 at 0.1978 0.7500 0.9359
O ×4 at 0.0220 0.2500 0.5805
Volume 128.8 Å³ per formula unit, formation energy -11.63 eV per formula unit

---

### Cu3Te
Space group Pm-3m (No. 221), 4 atoms in the conventional cell
Cell: a = 3.917 Å
Cu ×3 at 0.0000 0.5000 0.5000
Te ×1 at 0.0000 0.0000 0.0000
Volume 60.1 Å³ per formula unit, formation energy 0.20 eV per formula unit

* * *

Mixtures of solids and their lowest-energy products at 0 K (calculated, from a machine-learned potential)

Tm2Se3 + 2 Cs -> Cs2Se + 2 TmSe
Formation energies (kcal/mol): Tm2Se3 -246.0; Cs 0.0; Cs2Se -89.4; TmSe -93.1.
ΔE = 1×(-89.4) + 2×(-93.1) − 1×(-246.0) − 2×(0.0) ≈ -30 ± 6 kcal/mol

MgI2 + AsI3: no products of lower energy found

TlF3 + 3 Li -> Tl + 3 LiF
Formation energies (kcal/mol): TlF3 -175; Li 0; Tl 0; LiF -148.
ΔE = 1×(0) + 3×(-148) − 1×(-175) − 3×(0) = -269 ± 3 kcal/mol

Tm2Se3 + In: no products of lower energy found

IrI3 + TbI3: no products of lower energy found

CaBr2 + CoBr2: no products of lower energy found

AlCl3 + ScCl3: no products of lower energy found

3 HfS2 + 4 Ac ⟶ 3 Hf + 2 Ac2S3
Formation energies (eV): HfS2 -5.339; Ac 0.000; Hf 0.000; Ac2S3 -12.433.
ΔE = 3×(0.000) + 2×(-12.433) − 3×(-5.339) − 4×(0.000) ≈ -8.85 ± 1.1 eV

CrCl3 + Tc: no products of lower energy found

TmCl3 + 3 Li ⟶ Tm + 3 LiCl
Formation energies (eV): TmCl3 -10.3943; Li 0.0000; Tm 0.0000; LiCl -4.2497.
ΔE = 1×(0.0000) + 3×(-4.2497) − 1×(-10.3943) − 3×(0.0000) ≈ -2.35 ± 0.14 eV

16 Cr2Se3 + 24 Pu ⟶ 23 Cr + 3 Cr3Se4 + 12 Pu2Se3
Formation energies (eV): Cr2Se3 -3.6175; Pu 0.0000; Cr 0.0000; Cr3Se4 -4.9372; Pu2Se3 -9.8590.
ΔE = 23×(0.0000) + 3×(-4.9372) + 12×(-9.8590) − 16×(-3.6175) − 24×(0.0000) ≈ -75.24 ± 1.5 eV

Crystal structures of MgTm2Se4 (±1.1 kcal/mol)

a) I-42d, 182.4 Å³ per formula unit, energy above the lowest 6.9 kcal/mol
   Tm: 6 Se at 2.79–2.85 Å
   Mg: 4 Se at 2.61 Å
   Se: 1 Mg at 2.61 Å, 3 Tm at 2.79–2.85 Å

b) Pnma, 175.7 Å³ per formula unit, energy above the lowest 10.4 kcal/mol
   Tm: 6 Se at 2.73–2.89 Å
   Mg: 5 Se at 2.66–2.72 Å
   Se: 0 to 3 Mg at 2.66–2.72 Å, 2 to 4 Tm at 2.73–2.89 Å

c) Pnma, 177.1 Å³ per formula unit, energy above the lowest 42.9 kcal/mol
   Tm: 6 to 7 Se at 2.64–3.13 Å
   Mg: 4 Se at 2.43–2.60 Å
   Se: 1 Mg at 2.43–2.60 Å, 2 to 4 Tm at 2.64–3.13 Å

d) Fd-3m, 189.2 Å³ per formula unit, energy above the lowest 0.0 kcal/mol
   Tm: 6 Se at 2.81 Å
   Mg: 4 Se at 2.59 Å
   Se: 1 Mg at 2.59 Å, 3 Tm at 2.81 Å

e) P-1, 199.7 Å³ per formula unit, energy above the lowest 33.0 kcal/mol
   Tm: 5 to 6 Se at 2.63–3.10 Å
   Mg: 4 to 5 Se at 2.47–2.91 Å
   Se: 2 to 3 Tm at 2.63–3.10 Å, 0 to 2 Mg at 2.47–2.91 Å

f) Pca2_1, 166.3 Å³ per formula unit, energy above the lowest 2.8 kcal/mol
   Tm: 6 to 7 Se at 2.74–3.05 Å
-- end --
DoD’s focus on the acquisition of services has grown in the last few years in recognition of the fact that it actually spends more on services than it does buying products (although only when including research and development [R&D] in the category of services as DoD traditionally does). DoD put out a dedicated guidebook for the acquisition of services in 2012, and an instruction relating to the acquisition of services in January 2016. Congress began to focus more on contracted services in DoD around the same time, creating the requirement for annual services contract inventories in 2008, requiring DoD to establish processes for validating requirements for services in 2010, and establishing a statutory limitation on contracted services in Fiscal Year 2012. The Thornberry bill seeks to extend these previous efforts by requiring more detailed planning for and analysis of the acquisition of services during the annual budget process. It would also limit the use of so-called bridge contracts, which extend the term of existing services contracts when DoD has failed to put in place a new contract at the end of their period of performance.
Unrelated to the page above, numbers from a calculation:
~~~
## Crystal structures (calculated, ±0.05 eV/atom)

### Ba3CaCu6La2O13
Space group Cm (No. 8), 50 atoms in the conventional cell
Cell: a = 7.725 Å, b = 7.872 Å, c = 12.202 Å, β = 107.45 °
Ba ×2 at 0.5924 0.0000 0.1837; neighbours 9 O at 2.78–2.96 Å
Ba ×2 at 0.6047 0.5000 0.1926; neighbours 9 O at 2.73–3.47 Å
Ba ×2 at 0.9062 0.0000 0.8161; neighbours 9 O at 2.75–2.98 Å
Ca ×2 at 0.9058 0.5000 0.7998; neighbours 7 O at 2.33–2.72 Å
La ×2 at 0.7509 0.5000 0.5047; neighbours 8 O at 2.44–2.52 Å
La ×2 at 0.7509 0.0000 0.5039; neighbours 8 O at 2.47–2.58 Å
Cu ×4 at 0.4280 0.7492 0.3506; neighbours 5 O at 1.94–2.35 Å
Cu ×4 at 0.5754 0.7509 0.6599; neighbours 5 O at 1.94–2.23 Å
Cu ×4 at 0.7493 0.7302 0.9936; neighbours 3 O at 1.80–1.89 Å
O ×4 at 0.3362 0.7385 0.1484; neighbours 2 Cu at 1.82–2.35 Å, 4 Ba at 2.73–2.88 Å
O ×4 at 0.6308 0.7924 0.8482; neighbours 2 Cu at 1.80–2.23 Å, 1 Ca at 2.33 Å, 2 Ba at 2.80–2.84 Å
O ×2 at 0.9362 0.5000 0.3661; neighbours 2 Cu at 1.98 Å, 2 La at 2.51–2.52 Å, 2 Ba at 2.79–2.83 Å
O ×2 at 0.9366 0.0000 0.3690; neighbours 2 Cu at 1.97 Å, 2 La at 2.49 Å, 2 Ba at 2.83–2.93 Å
O ×4 at 0.1870 0.7506 0.3692; neighbours 2 Cu at 1.94 Å, 2 La at 2.52 Å, 2 Ba at 2.84–2.93 Å
O ×2 at 0.5608 0.0000 0.6349; neighbours 2 Cu at 1.98 Å, 2 La at 2.44–2.47 Å, 1 Ca at 2.63 Å, 1 Ba at 2.91 Å
O ×2 at 0.5737 0.5000 0.6463; neighbours 2 Cu at 1.98 Å, 2 La at 2.51–2.58 Å, 1 Ca at 2.68 Å, 1 Ba at 2.75 Å
O ×4 at 0.3143 0.7502 0.6383; neighbours 2 Cu at 1.94 Å, 2 La at 2.51 Å, 1 Ca at 2.72 Å, 1 Ba at 2.86 Å
O ×2 at 0.7896 0.5000 0.9665; neighbours 2 Cu at 1.89 Å, 1 Ca at 2.46 Å, 3 Ba at 2.96–3.47 Å
Volume 353.9 Å³ per formula unit, formation energy -2.105 eV/atom

### Zr3Ta
Space group P6_3/mmc (No. 194), 8 atoms in the conventional cell
Cell: a = 6.285 Å, c = 5.077 Å
Zr ×6 at 0.3421 0.1711 0.7500; neighbours 8 Zr at 3.06–3.23 Å, 4 Ta at 3.09–3.14 Å
Ta ×2 at 0.6667 0.3333 0.2500; neighbours 12 Zr at 3.09–3.14 Å
Volume 86.8 Å³ per formula unit, formation energy 0.139 eV/atom
Same arrangement of atoms: Ga3Ge, CaAc3, PrY3, Na3Re

### MgZnCu2SnS4
Space group Cm (No. 8), 18 atoms in the conventional cell
Cell: a = 9.670 Å, b = 7.604 Å, c = 6.735 Å, β = 131.84 °
Mg ×2 at 0.1907 0.5000 0.6503; neighbours 4 S at 2.43–2.53 Å
Zn ×2 at 0.5696 0.5000 0.0642; neighbours 4 S at 2.31–2.42 Å
Cu ×4 at 0.8970 0.2206 0.3614; neighbours 3 S at 2.24–2.32 Å
Sn ×2 at 0.5333 0.0000 0.9819; neighbours 4 S at 2.61–3.25 Å
S ×4 at 0.8768 0.2333 0.0091; neighbours 1 Cu at 2.25 Å, 1 Zn at 2.42 Å, 1 Mg at 2.53 Å, 1 Sn at 2.61 Å
S ×2 at 0.4190 0.5000 0.6024; neighbours 2 Cu at 2.24 Å, 1 Zn at 2.40 Å, 1 Mg at 2.43 Å, 1 Sn at 3.25 Å
S ×2 at 0.3706 0.0000 0.4720; neighbours 1 Zn at 2.31 Å, 2 Cu at 2.32 Å, 1 Mg at 2.46 Å, 1 Sn at 2.66 Å
Volume 184.5 Å³ per formula unit, formation energy -0.624 eV/atom

-----

## Relaxed crystal structure (calculated, ±3 kJ/mol per atom)

### Sc2Te3
Space group C2/c (No. 15), 20 atoms in the conventional cell
Cell: a = 7.130 Å, b = 12.276 Å, c = 7.040 Å, β = 109.38 °
Sc ×4 at 0.5000 0.4142 0.7500
Sc ×4 at 0.5000 0.2501 0.2500
Te ×8 at 0.7511 0.9168 0.9998
Te ×4 at 0.2500 0.7500 0.0000
Volume 145.3 Å³ per formula unit, formation energy -669 kJ/mol
~~~
-- end --
The Thornberry bill’s sustainment effort builds on several years of increasing DoD focus on sustainment costs in the acquisition process, which have included adopting affordability targets for operation and support (O&S) costs; pursuing more effective use of performance-based logistics (PBL); and expanding use of modular open systems architecture (MOSA) as part of its Better Buying Power initiative. Each of these initiatives has been important and positive—it has been estimated that about 70 percent of the cost of a weapon system comes after it has begun operating and begins its sustainment phase—but each of them also raises complications. Frequently, the large O&S estimates developed for major systems shed more heat than light, as with the F-35s 50-year O&S cost. Successful PBL contracting requires high degrees of knowledge and trust on both sides of the relationship to achieve improved performance. And MOSA can address vendor lock, but it also enables frequent upgrades that could increase the share of spending that occurs in the sustainment phase. The Thornberry bill tackles sustainment by requiring the military to set clear reliability and maintainability requirements up front and by encouraging DoD to consider using contract incentives, both positive and negative, to achieve high levels of reliability and maintainability in new systems. It would also require program managers to acquire the intellectual property (IP) data rights required for the product support strategy at the time of initial contract award and establish a new director of intellectual property at DoD to develop a cadre of IP experts.
Finally, the Thornberry bill works to improve structural elements of the acquisition system. It requires DoD to establish a program to develop civilian program and project managers. Today, civilians in the acquisition workforce don’t have clear career paths that train them for key leadership positions, and many program management positions are filled by military officers as a result. The bill also seeks to improve the management and effectiveness of the Defense Acquisition Workforce Development Fund by allowing monies in the fund to be used for management purposes, and extends the civilian acquisition workforce personnel demonstration project, which allows for more flexible hiring, firing, and management of the acquisition workforce. On auditing, the bill would require DoD to establish and use clear materiality standards in performing contract audits, ensuring that government resources are focused on identifying significant discrepancies, and it allows DoD to hire private-sector audit firms to reduce the existing backlog in contract audits. Finally, the bill requires DoD to collect and begin to analyze the vast quantity of management data from across its business systems to inform policymaking. While by no means a reversal of the last several years of congressional efforts toward acquisition reform, the Thornberry bill’s provisions suggest that a new chapter is beginning, more focused on the major drivers of acquisition costs outside of the traditional focus on weapon systems acquisition.
Where might SASC chairman John McCain, who has had a decades-long focus on acquisition reform, head in his bill this year? He hasn’t offered many clues. However, there have been a few strains of thought circulating around Washington that may be relevant. The first is a literal shift to focusing on the money, in other words, the rules surrounding the use of the different appropriations accounts that fund acquisition. The rules around the use of the procurement and the research, development, test, and evaluation appropriations have been kept mostly static while acquisition regulations have undergone significant change in recent years. Without flexibility in the financing of acquisition, however, it may be unreasonable to expect different outcomes from the acquisition system. It is also notable that some of McCain’s staff were closely associated with a study done by the Center for a New American Security called Future Foundry: A New Strategic Approach to Military-Technical Advantage. This study called for a significantly greater effort to leverage commercial technology for military systems and an effort to shape defense industrial policy in this direction. Lastly, there is significant interest in the idea of “deregulating” defense acquisition. Congress created a commission to investigate this approach, commonly called the 809 Panel after the section of the FY16 NDAA that established it. The panel issued an interim report in May. The panel is reserving most of its recommendations for its final report, but its interim report emphasizes the need to make the acquisition process agile in the face of rapidly evolving threats, leveraging the commercial marketplace, simplifying and streamlining the acquisition rule set, and empowering the acquisition workforce to make decisions.
In many ways DoD is still grappling with the major changes Congress has imposed on the acquisition chain of command over the last two years, but don’t expect Congress to take a break. It seems likely, however, that Congress will shift focus by moving to disrupt some new areas in acquisition, and that is likely to be a good decision if they are looking to achieve lasting improvement.
Commentary is produced by the Center for Strategic and International Studies (CSIS), a private, tax-exempt institution focusing on international public policy issues. Its research is nonpartisan and nonproprietary. CSIS does not take specific policy positions. Accordingly, all views, positions, and conclusions expressed in this publication should be understood to be solely those of the author(s).
© 2017 by the Center for Strategic and International Studies. All rights reserved.
(Photo courtesy of U.S. Air Force/U.S. Air National Guard photo, Master Sgt. Becky Vanshur)